+++
A distorted molecule, calculated positions (Å) and forces (eV/Å, ±0.009). Atoms in the order of the SMILES, hydrogens last

O=C(O)CC(=O)C(=O)C1CCC1:

Energy above the relaxed shape: 1.436 eV

O1: at (-0.674, 2.248, 0.747); force (-1.110, -0.805, 0.964)
C2: at (-0.380, 2.834, -0.240); force (2.128, -0.541, -2.083)
O3: at (0.143, 4.048, -0.241); force (-0.024, 1.153, -0.457)
C4: at (-0.221, 2.256, -1.684); force (-5.136, -2.518, 2.941)
C5: at (-0.529, 0.677, -1.546); force (5.414, 3.799, 1.679)
O6: at (-1.397, 0.113, -2.047); force (-3.775, -2.097, -1.908)
C7: at (0.585, -0.064, -0.756); force (1.448, 0.359, 1.291)
O8: at (1.682, 0.485, -0.516); force (-2.731, -1.286, -0.851)
C9: at (0.117, -1.415, -0.209); force (3.702, 0.454, -0.146)
C10: at (-0.774, -1.347, 0.954); force (-3.094, -2.464, 1.492)
C11: at (0.042, -2.486, 1.671); force (-2.527, -2.121, -4.027)
C12: at (1.171, -2.227, 0.695); force (-0.456, 3.473, 0.597)
H13: at (0.133, 4.392, 0.650); force (-0.037, 0.114, 0.542)
H14: at (0.701, 2.458, -2.042); force (2.693, 0.736, -1.312)
H15: at (-1.100, 2.586, -2.234); force (0.469, 0.468, -0.512)
H16: at (-0.221, -2.017, -1.002); force (-0.727, -0.677, -0.945)
H17: at (-0.708, -0.508, 1.549); force (0.340, 2.253, 0.842)
H18: at (-1.887, -1.531, 0.788); force (1.427, 0.166, 0.116)
H19: at (0.079, -2.596, 2.691); force (0.650, 0.412, 2.390)
H20: at (-0.412, -3.477, 1.311); force (0.327, 1.151, 0.557)
H21: at (1.637, -3.037, 0.244); force (1.054, -1.318, -0.622)
H22: at (1.862, -1.467, 1.127); force (-0.036, -0.714, -0.546)

* * *

Calculated positions (Å) and forces (eV/Å, ±0.009), distorted molecules. Atoms in the order of the SMILES, hydrogens last

C=CCO[C@@H](C=C)c1ccccc1

Energy above the relaxed shape: 1.940 eV

C1: at (0.218, 3.653, -0.672); force (-0.015, -0.025, 0.012)
C2: at (1.180, 2.993, -0.032); force (0.011, -0.002, -0.003)
C3: at (1.004, 1.671, 0.637); force (-0.020, -0.003, 0.023)
O4: at (-0.343, 1.265, 0.563); force (-0.235, 1.333, 0.392)
C5: at (-0.548, -0.038, 1.062); force (-1.918, 2.900, 0.888)
C6: at (-2.024, -0.272, 1.201); force (-0.437, 0.151, 0.377)
C7: at (-2.962, 0.631, 0.927); force (0.028, -0.020, 0.014)
C8: at (-0.073, -0.880, 0.056); force (6.133, -9.059, 5.456)
C9: at (-0.106, -1.012, -1.218); force (-1.962, 2.498, -4.272)
C10: at (0.442, -1.979, -2.050); force (0.927, -1.471, 0.100)
C11: at (1.162, -3.042, -1.509); force (-0.538, 0.676, -1.192)
C12: at (1.338, -3.128, -0.134); force (-0.538, 1.026, 1.403)
C13: at (0.797, -2.150, 0.698); force (-1.525, 2.045, -1.894)
H14: at (-0.782, 3.251, -0.736); force (0.000, 0.005, -0.002)
H15: at (0.418, 4.604, -1.142); force (0.005, 0.024, -0.008)
H16: at (2.180, 3.406, 0.024); force (0.003, -0.005, 0.000)
H17: at (1.316, 1.739, 1.687); force (0.007, 0.008, 0.002)
H18: at (1.654, 0.929, 0.156); force (0.013, 0.011, 0.001)
H19: at (-0.085, -0.128, 2.056); force (0.208, -0.338, -0.361)
H20: at (-2.296, -1.266, 1.536); force (0.030, 0.000, -0.019)
H21: at (-4.008, 0.389, 1.038); force (0.001, -0.010, -0.025)
H22: at (-2.697, 1.621, 0.590); force (0.006, 0.023, 0.008)
H23: at (-0.667, -0.183, -1.630); force (-0.093, 0.037, -1.019)
H24: at (0.307, -1.908, -3.120); force (-0.031, 0.059, 0.093)
H25: at (1.586, -3.795, -2.157); force (-0.006, 0.012, -0.041)
H26: at (1.900, -3.947, 0.292); force (0.028, -0.015, 0.063)
H27: at (0.945, -2.209, 1.769); force (-0.081, 0.141, 0.004)

C=CC/C=C/[C@@H](O)Oc1ccccc1

Energy above the relaxed shape: 1.626 eV
+++

Count the lines further up that hold "H27".

1

It is indeed welcome that the Report by the Committee of Experts on Non-Personal Data Governance Framework, released a few days ago, has sought to bring some clarity to a pack of contentious issues in India’s data privacy space. The panel has tried, but with limited success, to define non-personal data. It has delved into crucial subjects such as ownership of data, undertaking a data business and data sharing. It puts forward useful suggestions on the need to set up a ‘non-personal data regulatory authority’ to manage India’s vast and emerging data space, while nurturing a creative and egalitarian technology architecture. However, the report is not free of the ambiguities embedded in earlier policy papers on the subject, including the overarching Personal Data Protection (PDP) Bill 2019. The latter, which awaits Parliament approval, gives rise to long-term concerns.

A major concern arising out of the new report is the lack of clarity on how it defines non-personal data. It considers this to be data that is not related to an identified or identifiable natural person. According to the report, this would include data on weather conditions, from sensors installed on industrial machines, from public infrastructure, and so on. Another category of non-personal data could pertain to information that initially was personal data but were later made anonymous. For instance, the report says that data that are aggregated and to which “certain data transformation techniques” are applied to the extent that the individual or specific events related them are no longer identifiable can qualify as anonymous data. The data transformation techniques that can be used to “anonymise” personal data are not clearly defined. Vested interests can exploit the situation.

The panel’s suggestions also end up giving the State immense powers to define and determine non-personal data and use that for its interests. This doesn’t augur well for a democracy, besides hurting business interests. A new form of digital control raj should be avoided. Another potentially controversial idea is the suggestion to create a Non-Personal Data Authority. The panel suggests that data can be classified into three categories — public, community and private non-personal data, based on their ownership and origin of creation. There is littleclarity on who owns what kind of data as reflected in the way the report defines and identifies stakeholders such as data principal, data custodian, data trustee and data trust. The roles of these parties are still not delineated. These issues need to be addressed to avoid unethical practices, especially in a country like India which is witnessing a data economy explosion. Going forward, this could lead to a chain of exploitative practices, legal wrangles and policy deadlocks, only benefiting vested interests — if the legal framework is not revisited. Bringing transparency into the data debate is the need of the hour.